Here's something from an FAQ....
MP Hunters FAQ by Deathborn 668 wrote:
Fault Line
Bioform-Arctic Spawn
Lore-Alimbic War 09
Lore-Alimbic Prophecy 08
Lore-Seal Sphere 01
Object-Shock Barrier
Fault Line is an even larger room than Sic Transit. At first it seems quite
tiny, but you will soon unlock passages to upper levels. There are several
passages ahead of you. Take the right path to find several scans. Several
Quatroids lurk this area. Use several Missiles and stand well away from them
while you kill them. Nothing is scarier than seeing their large teeth randomly
appear all over your visor. Not pretty. To the left is an electrical barrier
spitting out some how voltage every now and then. Scan the Shock Barrier [197]
for the Logbook.
Head out of the passage again and enter the others. You need to destroy all
of the Quatroids in each passageway to clear an objective in this room. If
you head further down the right passageway then you will find a hidden Lore
entry only visible to the Scan Visor. It is located on the right wall. Scan
Alimbic War 09 [198].
If you continue through the hallway you will find even more Quatroids. You
can dispose of them now or wait a few seconds after you collect another scan
up ahead. With the Scan Visor still on you will find Seal Sphere 01 located
on the wall. Having that been scanned you will find several force fields
blocking your progress. In order to lift them you need to destroy the remaining
Quadtroids that reside in this region of the room. Head back through either of
the passages and kill whatever you find. You may also stumble upon an Artifact
The piece is interrupted here by simulation data:
Reactions of solids, 0 K (computed)

3 BeF2 + Sc2O3 = 3 BeO + 2 ScF3   -26 ± 5 kcal/mol
3 MgS + Ga2O3 = 3 MgO + Ga2S3   -29 ± 6 kcal/mol
Sc2S3 + Gd2O3 = Sc2O3 + Gd2S3   -41 ± 5 kcal/mol
3 BaF2 + 2 LaI3 = 3 BaI2 + 2 LaF3   -70 ± 3 kcal/mol
3 Cs2O + 2 YF3 = 6 CsF + Y2O3   -184 ± 7 kcal/mol
2 Mg3N2 + 3 HfBr4 = 6 MgBr2 + Hf3N4   -302 ± 20 kcal/mol

3 BeSe + Y2S3 -> 3 BeS + Y2Se3
Formation energies (kcal/mol): BeSe -49; Y2S3 -281; BeS -62; Y2Se3 -253.
ΔE = 3×(-62) + 1×(-253) − 3×(-49) − 1×(-281) = -11 ± 8 kcal/mol

2 Cs2Se + ZrI4 -> 4 CsI + ZrSe2
Formation energies (kcal/mol): Cs2Se -89; ZrI4 -119; CsI -83; ZrSe2 -105.
ΔE = 4×(-83) + 1×(-105) − 2×(-89) − 1×(-119) = -140 ± 8 kcal/mol

K2O + CaI2 -> 2 KI + CaO
Formation energies (kcal/mol): K2O -83.7; CaI2 -128.4; KI -78.6; CaO -151.8.
ΔE = 2×(-78.6) + 1×(-151.8) − 1×(-83.7) − 1×(-128.4) ≈ -97 ± 2 kcal/mol

BaBr2 + ZnCl2 -> BaCl2 + ZnBr2
Formation energies (kcal/mol): BaBr2 -178.6; ZnCl2 -100.4; BaCl2 -206.8; ZnBr2 -76.6.
ΔE = 1×(-206.8) + 1×(-76.6) − 1×(-178.6) − 1×(-100.4) ≈ -4 ± 1 kcal/mol

Ag2S + BeBr2 -> 2 AgBr + BeS
Formation energies (kcal/mol): Ag2S -7.1; BeBr2 -84.7; AgBr -22.4; BeS -61.6.
ΔE = 2×(-22.4) + 1×(-61.6) − 1×(-7.1) − 1×(-84.7) ≈ -15 ± 3 kcal/mol

3 ZnF2 + Al2S3 -> 3 ZnS + 2 AlF3
Formation energies (kcal/mol): ZnF2 -184.6; Al2S3 -152.5; ZnS -48.3; AlF3 -362.1.
ΔE = 3×(-48.3) + 2×(-362.1) − 3×(-184.6) − 1×(-152.5) ≈ -163 ± 7 kcal/mol

Zn3N2 + Ga2S3 → 3 ZnS + 2 GaN
Formation energies (eV): Zn3N2 -0.239; Ga2S3 -4.337; ZnS -2.093; GaN -1.367.
ΔE = 3×(-2.093) + 2×(-1.367) − 1×(-0.239) − 1×(-4.337) ≈ -4.44 ± 0.3 eV

K2Te + 2 AgCl → 2 KCl + Ag2Te
Formation energies (eV): K2Te -3.56; AgCl -1.32; KCl -4.53; Ag2Te -0.34.
ΔE = 2×(-4.53) + 1×(-0.34) − 1×(-3.56) − 2×(-1.32) = -3.20 ± 0.2 eV

3 CdS + Gd2O3 → 3 CdO + Gd2S3
Formation energies (eV): CdS -1.60; Gd2O3 -19.06; CdO -2.66; Gd2S3 -11.97.
ΔE = 3×(-2.66) + 1×(-11.97) − 3×(-1.60) − 1×(-19.06) = 3.91 ± 0.3 eV

3 Ag2Te + 2 AlI3 → 6 AgI + Al2Te3
Formation energies (eV): Ag2Te -0.341; AlI3 -3.139; AgI -0.646; Al2Te3 -2.827.
ΔE = 6×(-0.646) + 1×(-2.827) − 3×(-0.341) − 2×(-3.139) ≈ 0.60 ± 0.5 eV

2 AgBr + CdS → Ag2S + CdBr2
Formation energies (eV): AgBr -0.974; CdS -1.602; Ag2S -0.309; CdBr2 -3.164.
ΔE = 1×(-0.309) + 1×(-3.164) − 2×(-0.974) − 1×(-1.602) ≈ 0.08 ± 0.14 eV

6 CsF + Al2Te3 → 3 Cs2Te + 2 AlF3
Formation energies (eV): CsF -5.755; Al2Te3 -2.827; Cs2Te -3.675; AlF3 -15.703.
ΔE = 3×(-3.675) + 2×(-15.703) − 6×(-5.755) − 1×(-2.827) ≈ -5.07 ± 0.5 eV

3 Na2S + 2 LuF3 → 6 NaF + Lu2S3
Formation energies (eV): Na2S -3.852; LuF3 -17.445; NaF -5.973; Lu2S3 -11.690.
ΔE = 6×(-5.973) + 1×(-11.690) − 3×(-3.852) − 2×(-17.445) ≈ -1.08 ± 0.4 eV

Na3N + YCl3 → 3 NaCl + YN
Formation energies (eV): Na3N 0.82; YCl3 -10.55; NaCl -4.28; YN -3.85.
ΔE = 3×(-4.28) + 1×(-3.85) − 1×(0.82) − 1×(-10.55) = -6.96 ± 0.3 eV

Rb2Te + BeF2 → 2 RbF + BeTe   1.57 ± 0.18 eV
Cd3N2 + Lu2S3 → 3 CdS + 2 LuN   -3.50 ± 0.3 eV
2 Li2S + ZrSe2 → 2 Li2Se + ZrS2   -0.12 ± 0.3 eV
Ca3N2 + 3 CdF2 → 3 CaF2 + Cd3N2   -9.81 ± 0.5 eV
K2S + BaI2 → 2 KI + BaS   -1.64 ± 0.14 eV
2 SrO + HfTe2 → 2 SrTe + HfO2   -4.45 ± 0.2 eV
3 AgF + ScBr3 → 3 AgBr + ScF3   -6.33 ± 0.07 eV
3 MgCl2 + Ga2O3 → 3 MgO + 2 GaCl3   1.81 ± 0.2 eV
2 MgS + HfI4 → 2 MgI2 + HfS2   -0.83 ± 0.2 eV
3 Ag2S + Al2Te3 → 3 Ag2Te + Al2S3   -3.89 ± 0.4 eV


# J3Al2Si3O12 in Ia-3d (No. 230): J = Mg, Ca, Sr and Ba (calculated, ±0.03 eV/atom)
behind a force field. It is unobtainable for now.
Once all of the Quadtroids have been destroyed you will be shown a scene where
the force fields at the end of the room have been deactivated. Head through
the small tunnel that either one guarded. They lead to the same open area.
A Red Blast Shield is located on a door on the left wall.
Before being able to head over to it you will be ambushed by Arctic Spawn.
What a creative name. Arctic Spawn attacks and is killable the same way that
Fire Spawn was. Arctic Spawn will grab snow off the ground and fling it full
force at Samus's current location. Keep moving in a circle around the room
so it is easy that the beast will miss. Instead of being weak to ice, Arctic
Spawn is weak to fire and the Magmaul packs just that. Shoot the Magmaul at
his exposed face whenever possible. It won't take long for his health to be
depleated and he doesn't get much harder than that.
Once you have killed off Arctic Spawn a large red orb will be in its place.
Scan the obkect [201] then grab the Imperialist. This will complete your
collection of six sub-weapons.
(No longer a mod)
On sabbatical...